Python Object-Orinted MySQL interface

pip install pyoomysql==0.2.11



Python Object-Orinted MySQL interface.

This allows to interact ith MySQL/MariaDB databases easily by constructing objects.

Table of Contents

  1. Requirements
  2. Classes / Objects
  3. Functions
  4. Samples

1. Requirements

The MySQLLib package is developed fully in Python3 and is not compatible with Python 2.X at all. Please use Python 3.6 or later to ensure the best compatibility. This package uses mysql-connector-python as backend. Make sure you have it installed by issuing the following command:

pip install mysql-connector-python

The page is interrupted here by a table of results:
'''
Relaxed crystal structures (calculated, ±0.7 kcal/mol per atom)

YbSF
Space group P6_3/mmc (No. 194), 12 atoms in the conventional cell
Cell: a = 3.965 Å, c = 16.432 Å
Yb ×2 at 0.6667 0.3333 0.7500; neighbours 6 F at 2.29 Å, 2 S at 2.69 Å
Yb ×2 at 0.0000 0.0000 0.5000; neighbours 6 S at 2.69 Å
S ×4 at 0.6667 0.3333 0.5860; neighbours 4 Yb at 2.69 Å
F ×2 at 0.6667 0.3333 0.2500; neighbours 3 Yb at 2.29 Å
F ×2 at 0.0000 0.0000 0.7500; neighbours 3 Yb at 2.29 Å
Volume 55.9 Å³ per formula unit, formation energy −209 kcal/mol
Same arrangement of atoms: YSF, TmSeF, LuSeF

SbF3
Space group Ama2 (No. 40), 16 atoms in the conventional cell
Cell: a = 7.207 Å, b = 7.341 Å, c = 4.849 Å
Sb ×4 at 0.7500 0.7082 0.4963; neighbours 3 F at 1.94 Å
F ×4 at 0.7500 0.9557 0.6400; neighbours 1 Sb at 1.95 Å
F ×8 at 0.0703 0.2070 0.2264; neighbours 1 Sb at 1.94 Å
Volume 64.1 Å³ per formula unit, formation energy −223 kcal/mol

SbF4
Space group P2_1/c (No. 14), 80 atoms in the conventional cell
Cell: a = 9.262 Å, b = 11.954 Å, c = 11.595 Å, β = 107.24 °
Sb ×4 at 0.2438 0.5763 0.9426; neighbours 6 F at 1.84–1.91 Å
Sb ×4 at 0.7753 0.6606 0.4563; neighbours 6 F at 1.85–1.96 Å
Sb ×4 at 0.1975 0.9046 0.7905; neighbours 3 F at 1.90–2.02 Å
Sb ×4 at 0.3947 0.8487 0.1478; neighbours 4 F at 1.88–2.29 Å
F ×4 at 0.6474 0.4179 0.1737; neighbours 1 Sb at 1.91 Å
F ×4 at 0.6261 0.6868 0.5318; neighbours 1 Sb at 1.87 Å
F ×4 at 0.1399 0.7944 0.3712; neighbours 1 Sb at 1.88 Å
F ×4 at 0.3426 0.8884 0.9583; neighbours 2 Sb at 2.02–2.16 Å
F ×4 at 0.3586 0.4546 0.0129; neighbours 1 Sb at 1.84 Å
F ×4 at 0.8552 0.0784 0.4368; neighbours 1 Sb at 1.89 Å
F ×4 at 0.0833 0.1187 0.1206; neighbours 1 Sb at 1.86 Å
F ×4 at 0.3297 0.0199 0.7724; neighbours 1 Sb at 1.90 Å
F ×4 at 0.3884 0.6772 0.0421; neighbours 1 Sb at 1.91 Å
F ×4 at 0.1829 0.6589 0.6012; neighbours 1 Sb at 1.88 Å
F ×4 at 0.1372 0.0576 0.9171; neighbours 1 Sb at 1.90 Å
F ×4 at 0.0924 0.4909 0.8398; neighbours 1 Sb at 1.85 Å
F ×4 at 0.8930 0.7773 0.5384; neighbours 1 Sb at 1.85 Å
F ×4 at 0.6528 0.2995 0.7434; neighbours 2 Sb at 2.00–2.29 Å
F ×4 at 0.6514 0.9650 0.8734; neighbours 2 Sb at 1.96–2.27 Å
F ×4 at 0.6715 0.7483 0.3246; neighbours 1 Sb at 1.87 Å
Volume 76.6 Å³ per formula unit, formation energy −278 kcal/mol
'''

2. Classes


The database class represents a simple pair hostname:port and holds connection status and other useful information about the Database itself and the connection, when the last is established.


  • auth_plugin

    Authentication plugin support.

  • connection

    Existing connection object (from mysql.connector.connection) or None if there is no connection.

  • hostname

    Hostname/IP address used to connect to.

  • password

    Password used for connecting to the database.

  • port

    Port used to connect to the database. Defaults to 3306

  • schema

    As in the default schema used for connecting to the database

  • username

    Username set for the connection.


  • __init__(hostname, port=3306, schema, log_level)

    Constructor that will set hsotname, port and default schema along with the standard log_level INFO (as in the standard library logging.INFO)

  • connect(username: string, password: string, [schema]: string, [auth_plugin]: string)

    Connects to the host:port using the provided username and password. The schema defaults to "information_schema"

  • disconnect

    Closes the current connection if any

  • execute(command: string)

    Executes a command in the database provided that there's a connection established.

  • flush_privileges

    Flushes privileges after granting/revoking

  • get_schema

    Returns a dictionary with information about particular schema

  • get_schemas

    Returns a dictionary with information about all the schemas found in the database

  • get_user_by_name

    Returns user/host information for a given username, it might be more than one

  • get_user_by_name_host

    Returns exactly one user/host information for a given username

  • get_version

    Returns the MySQL version

  • is_connected()

    Returns True if there's a connection established or False otherwise.

  • load_schemas

    Loads schemas to the databas

  • reconnect

    Reconnects to the database in case of lost connection with same username and password


The schema class represents a schema within a database, thus it requires a database object to be passed to it at creation time.


  • charset

    Returns the character set for the schema

  • collation

    Returns collation for the schema

  • database

    Returns hostname:port information about the database where the schema resides

  • name

    Returns the name of the schema

  • tables

    Returns a list with the names of the tables in the schema


  • compare

    Allows the comparison of 2 schema objects

  • get_table

    Returns information about a particular table

-- calculated results --
~~~
Relaxed crystal structures (computed, from a machine-learned potential, ±3 kJ/mol per atom)

### Ag2Se
Space group P-1 (No. 2), 6 atoms in the conventional cell
Cell: a = 4.141 Å, b = 4.142 Å, c = 6.711 Å, α = 89.07 °, β = 88.10 °, γ = 89.98 °
Ag ×2 at 0.2272 0.7389 0.3199
Ag ×2 at 0.2492 0.2503 0.9999
Se ×2 at 0.7348 0.2426 0.2790
Volume 57.5 Å³ per formula unit, formation energy -37 kJ/mol

---

### Ag3Se
Space group P6_3/mmc (No. 194), 8 atoms in the conventional cell
Cell: a = 5.972 Å, c = 4.658 Å
Ag ×6 at 0.3233 0.1617 0.7500
Se ×2 at 0.6667 0.3333 0.2500
Volume 71.9 Å³ per formula unit, formation energy -11 kJ/mol
Same arrangement of atoms: Ni3Se, Ac3I

---

### AgSm5Se8
Space group I-4 (No. 82), 28 atoms in the conventional cell
Cell: a = 8.687 Å, c = 8.793 Å
Sm ×8 at 0.7482 0.1295 0.3682
Sm ×2 at 0.5000 0.0000 0.7500
Ag ×2 at 0.5000 0.5000 0.5000
Se ×8 at 0.3201 0.9300 0.0468
Se ×8 at 0.5764 0.6815 0.8145
Volume 331.8 Å³ per formula unit, formation energy -2626 kJ/mol
Same arrangement of atoms: KCe5S8, AgGd5S8, TlLa5Se8, AgCe5S8

---

Relaxed crystal structures (±0.03 eV per atom)

### Ag2Sm4Se7
Space group Pc (No. 7), 26 atoms in the conventional cell
Cell: a = 7.286 Å, b = 12.393 Å, c = 7.689 Å, β = 109.24 °
Sm ×2 at 0.1827 0.7165 0.7794; neighbours 8 Se at 2.86–3.81 Å
Sm ×2 at 0.5398 0.4460 0.9425; neighbours 8 Se at 2.85–3.83 Å
Sm ×2 at 0.9800 0.3603 0.7337; neighbours 8 Se at 2.93–3.29 Å
Sm ×2 at 0.4764 0.8675 0.2358; neighbours 6 Se at 2.80–3.03 Å
Ag ×2 at 0.7020 0.1859 0.2538; neighbours 5 Se at 2.69–3.12 Å
Ag ×2 at 0.0887 0.9653 0.6051; neighbours 3 Se at 2.58–2.67 Å
Se ×2 at 0.2260 0.4854 0.1173; neighbours 6 Sm at 2.86–3.81 Å
Se ×2 at 0.5549 0.6663 0.0906; neighbours 5 Sm at 2.87–3.08 Å
Se ×2 at 0.8605 0.1968 0.9773; neighbours 2 Ag at 2.59–2.74 Å, 4 Sm at 2.91–3.83 Å
Se ×2 at 0.8193 0.5711 0.8102; neighbours 5 Sm at 2.90–3.28 Å, 1 Ag at 3.12 Å
Se ×2 at 0.0469 0.1691 0.5384; neighbours 2 Ag at 2.58–2.74 Å, 3 Sm at 2.87–3.03 Å
Se ×2 at 0.3393 0.7463 0.4751; neighbours 4 Sm at 2.80–2.97 Å, 1 Ag at 2.92 Å
Se ×2 at 0.4335 0.0780 0.3567; neighbours 2 Ag at 2.67–2.69 Å, 3 Sm at 2.82–3.08 Å
Volume 327.8 Å³ per formula unit, formation energy -21.16 eV per formula unit

---

### Ag2SnSe3
Space group Cc (No. 9), 96 atoms in the conventional cell
Cell: a = 7.407 Å, b = 12.634 Å, c = 27.746 Å, β = 96.10 °
Ag ×4 at 0.2643 0.5638 0.0131; neighbours 4 Se at 2.60–2.66 Å
Ag ×4 at 0.7811 0.7472 0.0164; neighbours 4 Se at 2.58–2.69 Å
Ag ×4 at 0.1135 0.7525 0.1396; neighbours 4 Se at 2.60–2.71 Å
Ag ×4 at 0.6303 0.5818 0.1388; neighbours 4 Se at 2.60–2.67 Å
Ag ×4 at 0.9983 0.8968 0.2613; neighbours 4 Se at 2.56–2.77 Å
Ag ×4 at 0.0329 0.5778 0.2677; neighbours 4 Se at 2.62–2.65 Å
Ag ×4 at 0.8915 0.7637 0.3938; neighbours 4 Se at 2.59–2.68 Å
Ag ×4 at 0.8880 0.4240 0.3860; neighbours 4 Se at 2.59–2.69 Å
Sn ×4 at 0.7422 0.4107 0.0201; neighbours 4 Se at 2.48–2.62 Å
Sn ×4 at 0.1181 0.4204 0.1451; neighbours 4 Se at 2.48–2.62 Å
Sn ×4 at 0.0217 0.2574 0.2701; neighbours 4 Se at 2.49–2.63 Å
Sn ×4 at 0.3864 0.5968 0.3943; neighbours 4 Se at 2.48–2.61 Å
Se ×4 at 0.7317 0.5907 0.4255; neighbours 2 Sn at 2.61 Å, 2 Ag at 2.68 Å
Se ×4 at 0.0876 0.4056 0.0505; neighbours 2 Sn at 2.61 Å, 2 Ag at 2.66–2.69 Å
Se ×4 at 0.3793 0.5834 0.3001; neighbours 2 Sn at 2.61 Å, 2 Ag at 2.63–2.77 Å
Se ×4 at 0.8492 0.7391 0.2995; neighbours 1 Sn at 2.49 Å, 3 Ag at 2.56–2.65 Å
Se ×4 at 0.8451 0.4143 0.2921; neighbours 1 Sn at 2.49 Å, 3 Ag at 2.59–2.63 Å
~~~

  • get_tables

    Returns a list of the tables found in the schema

  • load_tables

    Loads the tables to the schema attribute


The Table class represents a particular table within a schema within a database.


  • database

    Database whrre the table resides

  • fqn

    Fully qualified name of the table in the form {schema_name}.{table_name}

  • name

    Name of the table

  • schema

    Schema where the table resides


  • compare_data

    Allows to compare row-per-row the contents of the table with another one

  • delete

    Deletes rows from a table based on filters

  • get_columns

    Returns a list with the names of the columns in the table

  • get_insert_statement

    Returns the normal SQL insert statement for the table

  • get_rowcount

    Returns the number of rows in the table

  • insert

    Inserts data in the table

  • truncate

    Truncates the table, removing all data

  • update

    Update rows in the Table based on some filters


The User class represents a User within the database


  • exists

    Boolean showing if the user exists or not

  • grants

    List of privileges that the user has

  • host

    Host authorized to connect from

  • roles

    List of roles granted to the user

  • username

Unrelated to the article above, a table of results:
/*
## Relaxed crystal structures (computed, ±0.05 eV per atom)

### NaMnVO4
Space group Pnma (No. 62), 28 atoms in the conventional cell
Cell: a = 9.526 Å, b = 6.828 Å, c = 5.288 Å
Na ×4 at 0.6480 0.7500 0.9910
Mn ×4 at 0.5000 0.5000 0.5000
V ×4 at 0.6796 0.2500 0.9835
O ×4 at 0.8628 0.2500 0.9412
O ×4 at 0.6230 0.2500 0.2960
O ×8 at 0.6141 0.4468 0.8309
Volume 86.0 Å³ per formula unit, formation energy -16.47 eV per formula unit

### NaMn3V4O12
Space group Im-3 (No. 204), 40 atoms in the conventional cell
Cell: a = 7.318 Å
Na ×2 at 0.0000 0.0000 0.0000
Mn ×6 at 0.0000 0.5000 0.0000
V ×8 at 0.7500 0.7500 0.7500
O ×24 at 0.5000 0.8103 0.6827
Volume 196.0 Å³ per formula unit, formation energy -46.75 eV per formula unit

### NaYMnWO6
Space group P2_1 (No. 4), 20 atoms in the conventional cell
Cell: a = 5.370 Å, b = 5.564 Å, c = 7.869 Å, β = 90.31 °
Na ×2 at 0.7517 0.7360 0.5014
Y ×2 at 0.7664 0.8362 0.0004
Mn ×2 at 0.2502 0.7812 0.7452
W ×2 at 0.2639 0.7705 0.2599
O ×2 at 0.0686 0.0440 0.1794
O ×2 at 0.0314 0.0787 0.8198
O ×2 at 0.4395 0.4361 0.7236
O ×2 at 0.4091 0.4653 0.2837
O ×2 at 0.3635 0.7281 0.0063
O ×2 at 0.1703 0.8073 0.4802
Volume 117.5 Å³ per formula unit, formation energy -27.38 eV per formula unit

### NaMnP
Space group P4/nmm (No. 129), 6 atoms in the conventional cell, origin choice 2
Cell: a = 4.083 Å, c = 6.850 Å
Na ×2 at 0.7500 0.7500 0.6374
Mn ×2 at 0.7500 0.2500 0.0000
P ×2 at 0.7500 0.7500 0.2086
Volume 57.1 Å³ per formula unit, formation energy -1.81 eV per formula unit

### Na6MnS4
Space group P6_3mc (No. 186), 22 atoms in the conventional cell
Cell: a = 8.950 Å, c = 6.908 Å
Na ×6 at 0.0652 0.5326 0.8684
Na ×6 at 0.8538 0.7077 0.0362
Mn ×2 at 0.3333 0.6667 0.2502
S ×6 at 0.3703 0.1852 0.6409
S ×2 at 0.6667 0.3333 0.1009
Volume 239.6 Å³ per formula unit, formation energy -14.10 eV per formula unit

### NaMnSb
Space group P4/nmm (No. 129), 6 atoms in the conventional cell, origin choice 2
Cell: a = 4.463 Å, c = 7.493 Å
Na ×2 at 0.2500 0.2500 0.6467
Mn ×2 at 0.2500 0.7500 0.0000
Sb ×2 at 0.2500 0.2500 0.2232
Volume 74.6 Å³ per formula unit, formation energy -1.34 eV per formula unit


Polymorphs of LiB6H6 (computed, ±2 kcal/mol)

A) Fm-3, 117.9 Å³ per formula unit, relative energy 16.8 kcal/mol
   B: 1 H at 1.19 Å, 5 B at 1.75–1.78 Å
   H: 1 B at 1.19 Å
B) P2_1/c, 109.3 Å³ per formula unit, relative energy 0.7 kcal/mol
   Li: 6 H at 1.94–2.28 Å, 5 B at 2.43–2.54 Å
   B: 1 H at 1.19 Å, 5 B at 1.76 Å, 0 to 1 Li at 2.43–2.54 Å
   H: 1 B at 1.19 Å, 1 Li at 1.94–2.28 Å
C) Pa-3, 103.6 Å³ per formula unit, relative energy 0.0 kcal/mol
   Li: 6 H at 2.00–2.19 Å, 6 B at 2.54–2.64 Å
   B: 1 H at 1.19 Å, 5 B at 1.76 Å, 1 Li at 2.54–2.64 Å
   H: 1 B at 1.19 Å, 1 Li at 2.00–2.19 Å

---

Polymorphs of LiBO2 (±3 kJ/mol)

1) P2_1/c, 36.3 Å³ per formula unit, relative energy 13.1 kJ/mol; a = 5.814 Å, b = 4.342 Å, c = 6.379 Å, β = 115.6 °
   Li (0.566, 0.211, 0.656): 4 O at 1.92–1.98 Å
   B (0.875, 0.675, 0.728): 3 O at 1.32–1.41 Å
   O (0.915, 0.355, 0.743): 2 B at 1.39–1.41 Å, 1 Li at 1.96 Å
   O (0.645, 0.776, 0.684): 1 B at 1.32 Å, 3 Li at 1.92–1.98 Å
2) I-42d, 28.2 Å³ per formula unit, relative energy 0.0 kJ/mol; a = 4.160 Å, c = 6.511 Å
   Li (0.000, 0.000, 0.500): 4 O at 1.94 Å
   B (0.000, 0.000, 0.000): 4 O at 1.48 Å
   O (0.340, 0.250, 0.625): 2 B at 1.48 Å, 2 Li at 1.94 Å

---

Polymorphs of LiBa2HoRuO6 (±1.7 kcal/mol)
*/

    This is self explanatory


  • create

    Create the user if it doesn't exist in the database

  • drop

    Drops the user if it exists in the database

  • get_grants

    Under development

  • update

    Updates the user if it exists in the database

3. Functions

Util: SQL

4. Samples

# Import the package
import pyoomysql

# Create Database object
mydb = pyoomysql.Datbase(
    hostname = "",
    port = 3306

# Connect

# Create a schema object
myschema = pyoomysql.Schema(
    database = mydb,
    name = "some_schema"

# Create Table object
mytable = pyoomysql.Table(
    schema = myschema,
    name = "some_table"

# Create User object
myuser = pyoomysql.User(
    name = "some_nice_username",
    host = "% or host to connect from",
    password = "very_long_and_strong_password"

# Create the user in the database